Copy the lines below from the one with "0.4788 0.7257" on.

# Crystal structures (computed, from a machine-learned potential, ±5 kJ/mol per atom)

### Li4CoCr3O8
Space group C2/m (No. 12), 32 atoms in the conventional cell
Cell: a = 9.924 Å, b = 5.734 Å, c = 5.022 Å, β = 109.18 °
Li ×4 at 0.2462 0.0000 0.4898; neighbours 6 O at 2.06–2.17 Å
Li ×4 at 0.0000 0.7544 0.5000; neighbours 6 O at 2.08–2.11 Å
Cr ×2 at 0.5000 0.0000 0.0000; neighbours 6 O at 1.98 Å
Cr ×4 at 0.2500 0.7500 0.0000; neighbours 6 O at 1.98 Å
Co ×2 at 0.0000 0.0000 0.0000; neighbours 6 O at 1.94 Å
O ×4 at 0.3712 0.0000 0.2293; neighbours 3 Cr at 1.98 Å, 3 Li at 2.08–2.11 Å
O ×4 at 0.8737 0.0000 0.2236; neighbours 1 Co at 1.94 Å, 2 Cr at 1.98 Å, 3 Li at 2.08–2.15 Å
O ×8 at 0.3810 0.7449 0.7758; neighbours 1 Co at 1.94 Å, 2 Cr at 1.98 Å, 3 Li at 2.06–2.17 Å
Volume 135.0 Å³ per formula unit, formation energy -3467 kJ/mol

---

### TmPdGa2
Space group Cmcm (No. 63), 16 atoms in the conventional cell
Cell: a = 4.331 Å, b = 9.945 Å, c = 6.543 Å
Tm ×4 at 0.5000 0.0858 0.2500; neighbours 5 Pd at 2.86–3.47 Å, 10 Ga at 2.96–3.30 Å, 4 Tm at 3.69–4.33 Å
Ga ×8 at 0.5000 0.3712 0.4477; neighbours 2 Ga at 2.59–2.65 Å, 3 Pd at 2.60–2.63 Å, 5 Tm at 2.96–3.30 Å
Pd ×4 at 0.0000 0.2980 0.2500; neighbours 6 Ga at 2.60–2.63 Å, 5 Tm at 2.86–3.47 Å
Volume 70.5 Å³ per formula unit, formation energy -345 kJ/mol

---

### PO4
Space group P1 (No. 1), 40 atoms in the conventional cell
Cell: a = 5.548 Å, b = 9.862 Å, c = 10.617 Å, α = 89.11 °, β = 88.69 °, γ = 87.39 °
P ×1 at 0.6660 0.8024 0.1177; neighbours 4 O at 1.44–1.63 Å, 1 P at 2.34 Å
P ×1 at 0.4357 0.2070 0.8471; neighbours 4 O at 1.44–1.64 Å, 1 P at 2.34 Å
P ×1 at 0.8347 0.7852 0.3178; neighbours 4 O at 1.44–1.64 Å, 1 P at 2.34 Å
P ×1 at 0.3810 0.7179 0.6192; neighbours 4 O at 1.44–1.63 Å, 1 P at 2.34 Å
P ×1 at 0.0794 0.2542 0.7377; neighbours 4 O at 1.43–1.64 Å, 1 P at 2.34 Å
P ×1 at 0.5208 0.2431 0.3729; neighbours 4 O at 1.49–1.61 Å, 1 P at 2.36 Å
P ×1 at 0.2091 0.7338 0.8216; neighbours 4 O at 1.44–1.64 Å, 1 P at 2.34 Å
P ×1 at 0.8752 0.2618 0.2483; neighbours 4 O at 1.45–1.64 Å, 1 P at 2.36 Å
O ×1 at 0.6394 0.9631 0.0791; neighbours 1 O at 1.36 Å, 1 P at 1.63 Å
O ×1 at 0.5045 0.0506 0.8092; neighbours 1 O at 1.41 Å, 1 P at 1.63 Å
O ×1 at 0.8352 0.9403 0.3682; neighbours 1 O at 1.35 Å, 1 P at 1.63 Å
O ×1 at 0.3895 0.5579 0.5846; neighbours 1 O at 1.36 Å, 1 P at 1.62 Å
O ×1 at 0.0449 0.1158 0.6608; neighbours 1 O at 1.41 Å, 1 P at 1.62 Å
O ×1 at 0.3253 0.3472 0.4000; neighbours 1 P at 1.49 Å
O ×1 at 0.1950 0.5776 0.8746; neighbours 1 O at 1.36 Å, 1 P at 1.64 Å
O ×1 at 0.8962 0.4077 0.1925; neighbours 1 P at 1.56 Å
O ×1 at 0.5831 0.7099 0.0267; neighbours 1 P at 1.44 Å
O ×1 at 0.5945 0.2726 0.9294; neighbours 1 P at 1.44 Å
O ×1 at 0.9356 0.6785 0.3965; neighbours 1 P at 1.44 Å
O ×1 at 0.4735 0.8101 0.5260; neighbours 1 P at 1.44 Å
O ×1 at 0.8990 0.3616 0.7223; neighbours 1 P at 1.43 Å
O ×1 at 0.4407 0.1190 0.4445; neighbours 1 P at 1.51 Å
O ×1 at 0.1163 0.8385 0.9044; neighbours 1 P at 1.44 Å
O ×1 at 0.0631 0.1609 0.2169; neighbours 1 P at 1.45 Å
O ×1 at 0.5658 0.7896 0.2617; neighbours 2 P at 1.62 Å
O ×1 at 0.3609 0.2758 0.7114; neighbours 2 P at 1.60–1.64 Å
O ×1 at 0.9345 0.7934 0.1719; neighbours 2 P at 1.61–1.64 Å
O ×1 at 0.4788 0.7257 0.7620; neighbours 2 P at 1.61 Å
O ×1 at 0.1531 0.1977 0.8781; neighbours 2 P at 1.60–1.64 Å
O ×1 at 0.5948 0.2237 0.2268; neighbours 2 P at 1.61–1.64 Å
O ×1 at 0.1106 0.7328 0.6787; neighbours 2 P at 1.62 Å

O ×1 at 0.4788 0.7257 0.7620; neighbours 2 P at 1.61 Å
O ×1 at 0.1531 0.1977 0.8781; neighbours 2 P at 1.60–1.64 Å
O ×1 at 0.5948 0.2237 0.2268; neighbours 2 P at 1.61–1.64 Å
O ×1 at 0.1106 0.7328 0.6787; neighbours 2 P at 1.62 Å